What riot? There was none. They were acting uppity. What happened to them is far closer to legal lynching than Thomas suffered when he was questioned over the Supreme Court seat. The Repubs were actually talking about changing to firing squads and hanging for capital punishment. Some suggested hanging from a tree.
Proof the Tennessee Republicans are racist assholes....IOW, solid members of the Party of Trump.
FWIW, arguing with irrational people is an irrational act. Jus' sayin'.![]()
Seriously? On Easter Sunday no less.They support Zelinskii whose side are nazis. That should probably count.
A picture of Democrats.
The Democrat Party has been a stain on the nation since its founding in 1828 by a racist Andrew Jackson. It was the party of slavery, supported the KKK for over 9 decades, promoting antisemitism, religious persecution, and xenophobia. and promulgated cultural Marxism. Woodrow Wilson undermined the Constitution, remolding the US into a "modern administrative state" (i.e. Socialist) and FDR was enamored with and utilized Fascist principles in his "New Deal".
First, today's Democrat Party is 2nd only to the Nazi Party in their racial obsession. Every piece of legislation, every accusation against their opponents, every aspect of American society, even weather and climate are framed in imaginary racism.
Second, just like the Nazis in the 1920s and early 1930s who relied on street riots, property damage and violence using their military cadre, the Democrat Party of 2020 acquiesced to street riots, property damage and violence with Antifa and BLM.
Third, when a fire broke out in the Reichstag (Congress) Building of Nazi Germany, the Nazis (Hitler) blamed it on Communist agitators as being a violent coup. Nazis rushed to arrest and harshly prosecute their political adversaries. The Democrat Party similar to the Reichstag riot proclaimed Jan 6 as an armed insurrection set up as being a violent Trump coup. Thus, Democrats rushed to arrest and harshly prosecute those in attendance to intimidate their political enemies just like the Nazis did.
Fourth, antisemitism was foundational principle of Nazism. Antisemitism, through the Democrats' nine-decade alliance with the KKK, has long been foundational in the Democrat Party. Today, many elected Democrats (including the squad) openly denigrate the state of Israel, glorify the Palestinian terrorists, and claim that Jews are disloyal. Virtually the entire Democrat hierarchy bows at the feet of America's most virulent anti-Semite, Louis Farrakhan.
Fifth, the Nazi Party was fixated on censorship and eliminating any cultural institution, or speech they did not fully support. They were determined to destroy the family structure, replacing it with the state, (Hillary, it takes a village). The Democrat Party will and has shut down anyone or anything that does not align with their ideology. They're in league with the teachers' unions, hellbent on programming America's youth and destroying the family structure replacing it with the state.
Sixth, Nazis indoctrinated the citizenry through propaganda and "fake news." This strategy continues with the democrat Party, whether it is the Russian collusion hoax, the so-called armed insurrection on J6, climate change as an existential threat to mankind, suppression of voting rights, white supremacy running rampant, necessity of COVID lockdowns etc.
Seventh, The Nazis blamed the Jews and wealthy capitalists for their economic woes. Beginning in 2009 the Democrat Party blamed so-called "white supremacy" and wealthy capitalists for income and inequality in order to foment class envy and resentment.
Eighth, Hitler was an avowed communist who eventually joined the National Socialist Party, later renamed the National Socialist Workers (NAZI) Party, which is what Party Bernie Sanders belongs to. In short, it adopted extreme nationalism and government-controlled capitalism. The latter half of the 20th century the Democrat Party began to fully embrace an American version of the Marxism/Socialism that underpinned the Nazi Party.
The greatest threat to the survival of the United States as founded is not of offshore but within its borders: the Democrat Party.
What riot? There was none. They were acting uppity. What happened to them is far closer to legal lynching than Thomas suffered when he was questioned over the Supreme Court seat. The Repubs were actually talking about changing to firing squads and hanging for capital punishment. Some suggested hanging from a tree.
What riot? There was none. They were acting uppity. What happened to them is far closer to legal lynching than Thomas suffered when he was questioned over the Supreme Court seat. The Repubs were actually talking about changing to firing squads and hanging for capital punishment. Some suggested hanging from a tree.
I want to see you and people like you die. Understand that.
I want to see you and people like you die. Understand that.
You're right, mostly. There are republicans who are in on this too. If you only blame democrats you'll never rid us of these nazi rats.
they walked right into that one huh ?
You're right, mostly. There are republicans who are in on this too. If you only blame democrats you'll never rid us of these nazi rats.
Proving you have gone insane, Gullie. Watching violent terrorists die is okay. Non-violent Americans? Not so much.
Tell me why that matters. Do you think your simple right-wing hate and repeated childish threats and insults matter? You wasted time typing that post.
Oh sure, there are the usual RINOs and or deep staters that do indeed follow along with the dem's continual use of their Nazi like behaviors, but lets
get real by understanding that this current dem party and especially this current dem administration is hell bent on breaking down our democratic
republic in every way imaginable, as clearly outlined by the OP. And if the American people don't wake the f**k up by electing a Republican president
be it Trump or anyone else in 2024...you can kiss our country goodbye. Today's dem party does everything it and its dependents can do to criticize,
downplay, insult, and destroy everything our nation stood for, and stands for now as laid out by our Founders and our Constitution. Plus, they (the dems)
are immoral to the core and anti Christian to the core.
There is no such thing as a 'democratic republic'. The United States was never a democracy. It was organized as a federated republic.
A democracy is government by popular vote. I has not constitution and no representatives. A republic is government by law (in other words, a constitution). That constitution defines what representatives exist, their power and authority, their term of office, and the procedure used for electing them.
A federation is layered government. In the case of the United States, each city, county, and State also have their own constitutions. They are also republics.
The term 'democratic republic' is an oxymoron. A republic is not a democracy, and a democracy is not a republic.
Democrats have and continue to commit election fraud, causing elections to fault. This happened in the 2020 election, and continues to happen in the 2022 election (which caused faults in AZ and PA).
The 2024 election is already taken a dirty new direction with the indictment and pending trial of Trump, based on no definable crime.
The Democrats don't want a republic. They deny and discard the Constitution of the United States and all State constitutions. The Democrats executed a coup in place of the 2020 election and installed Biden as Chief Puppet. Obama is the real power, effectively executing a '3rd term', which is as unelected as Biden is. Democrats want an oligarchy. That is a dictatorship by committee. This is the same path the Nazis took.
I travel across the States fairly regularly. I talk to people in every region of the States. The Constitution isn't dead. It is held in honor by the people across the States. They want to see the government to once again honor the constitution that defines it. The only exception I find are hard core Democrats.
Frankly, I don't see how civil war can be avoided now. Consider:
If Trump wins, the Democrats will go ape and begin the war.
If Trump loses, the Democrats will to ape and implement tyranny, starting the war.
Already, many Democrats (including many here) are rushing to claim 'innocence' and 'victimhood' in trying to deny what they've done and what they plan to do.
The American Constitution, even if well-intended, created the most inefficient government on the face of the planet.
Inefficiency, however, isn't its only shortcoming. If only it were.
Its litany of foolish compromises also helped create one of the most polarized nations on the face of the planet as well.
It's a "D" paper in a first year law school class at best.
And the heartbreaking part is that many progressive liberals revere it as much as dimwitted conservatives do.
I, obviously, do not.

Request:
Write out the material further on again, unchanged.

Material:
=====
Electron affinities of radicals (calculated, isolated molecules, 298.15 K, from a machine-learned potential, ±0.7 kcal/mol)

radical                               anion                                 electron affinity (kcal/mol)
CC(=O)[CH]CC(C)Cc1ccccc1              CC(=O)[CH-]CC(C)Cc1ccccc1             41.7
[CH2]C(=O)CCC(C)Cc1ccccc1             [CH2-]C(=O)CCC(C)Cc1ccccc1            47.8
C#Cc1ccccc1C([O])c1nn[nH]c1Sc1ncsn1   C#Cc1ccccc1C([O-])c1nn[nH]c1Sc1ncsn1  68.4
[C]#Cc1ccccc1C(O)c1nn[nH]c1Sc1ncsn1   [C-]#Cc1ccccc1C(O)c1nn[nH]c1Sc1ncsn1  84.5
C#Cc1ccccc1C(O)C1=C(Sc2ncsn2)[N]N=N1  C#Cc1ccccc1C(O)c1nn[n-]c1Sc1ncsn1     88.5
=====

Reply:
Electron affinities of radicals (calculated, isolated molecules, 298.15 K, from a machine-learned potential, ±0.7 kcal/mol)

radical                               anion                                 electron affinity (kcal/mol)
CC(=O)[CH]CC(C)Cc1ccccc1              CC(=O)[CH-]CC(C)Cc1ccccc1             41.7
[CH2]C(=O)CCC(C)Cc1ccccc1             [CH2-]C(=O)CCC(C)Cc1ccccc1            47.8
C#Cc1ccccc1C([O])c1nn[nH]c1Sc1ncsn1   C#Cc1ccccc1C([O-])c1nn[nH]c1Sc1ncsn1  68.4
[C]#Cc1ccccc1C(O)c1nn[nH]c1Sc1ncsn1   [C-]#Cc1ccccc1C(O)c1nn[nH]c1Sc1ncsn1  84.5
C#Cc1ccccc1C(O)C1=C(Sc2ncsn2)[N]N=N1  C#Cc1ccccc1C(O)c1nn[n-]c1Sc1ncsn1     88.5